Thornridge Meeting Minutes
Meeting Date5/4/2016 / Meeting Time12:40pm / Meeting LocationTR LibraryMeeting Called By / Type of Meeting STC committee
Facilitator Mr. Walton / Note taker L. Willis-Moss / Timekeeper D. Biesiada
D. Augustynowicz / B. Beilfuss / R. Bell / D. Biesiada / K. Dixon
J. Drake / A. Edgerton / P. Fritz / L. Joseph / W. Meder
C. Morris / M. Norwood / T. Ortberg / C. Pegues / L. Pietraszewski
M. Skawinski / A. Thomas / J. Walton / L. Willis-Moss / J. Anderson
I. Moore / M. Davidson / Additional Attendees:
Agenda Topic:Appoint Norm Monitor
PresenterAmy Edgerton
Discussion-Random number generator
Conclusions–Daniel Biesiada will be the Norms Monitor
Agenda Topic:STC Initiative/Project Report
Presenter(s)A. Edgerton
The presenters from Institute day reported how the breakout group sessions went.
Most groups reported the sessions were productive.
Should the CLOs generated during institute day be evaluated using the rubric?
Is there a need for summer work to continue working on CLOs?
Action Items / Support Items / Person Responsible / Deadline
Solicit staff members to evaluate the CLO based on the rubric. / James Walton
Leah Pietraszewski
Jackie Anderson / ?
Agenda Topic: Survey Committee Report
There were a lot of requests for time.
Most of the comments were positive.
A lot said they want this to continue (not another initiative that is abandoned.)
Action Items / Support Items / Person Responsible / Deadline
How will we communicate the survey results to staff? Email results with big take a ways. / James Walton
Leah Pietraszewski
Jackie Anderson / ?
Agenda Topic: Vacancies
PresenterAmy Edgerton
There are vacancies 4 teachers, 2 Faculty association leaders.
There are copies of the application.
The subcommittee will make recommendations and the STC members will vote on those members.
There should be a new member mentoring process. The structure and goals of the STC should be communicated to the new members. Some of the documents from last year should be given to the new members.
Action Items / Support Items / Person Responsible / Deadline
Distribute applications
STC members will vote and drop off their votes with Amy or Mr. Walton. / LeahPietraszewski, Dan Biesiada,
Lisa Joseph / May 12, 2016
Agenda Topic: Meeting Dates for 2016-2017
Presenter Amy Edgerton
Color date voting.
Day: 1st Wednesday of the month, 2nd Wednesday of the month, new suggestion with rationale.
Time: Same time 12:40 - 2:25 p.m., new suggestion with rationale.
Results: 1st Wednesday of the month -- 12:40 - 2:25 p.m.
Agenda Topic: Summer Work
Presenter Amy Edgerton
There were meetings last summer for specific trainings. CEC stated that was a one time process and they did not plan for additional summer training.
Agenda Topic:
Presenter:Dan Biesiada
Discussion Norm:Avoid interrupting others when speaking.
ConclusionsMost of us did follow this norm. Few interuptions.
Agenda Topic: DTC report
Presenter: Mr. Beilfuss
There are subcommittees working. The last meeting was spent on the subcommittees working.
Action Items / Support Items / Person Responsible / Deadline
Agenda Topic: Parking Lot
Presenter Mr. Walton
Agenda Topic: Plus/Delta/Rx
PresenterMr. Walton
Plus – Snacks
Good decisions
We are way we wanted to be at this time. (maybe even ahead)
For Institute day we applied good instructional principals that appear to have worked.
CEC has seen teacher leaders being developed.
/*
# Relaxed crystal structures (calculated, from a machine-learned potential, ±1.2 kcal/mol per atom)

### Lu2RuCu
Space group Fm-3m (No. 225), 16 atoms in the conventional cell
Cell: a = 6.671 Å
Lu ×8 at 0.7500 0.7500 0.2500; neighbours 4 Ru at 2.89 Å, 4 Cu at 2.89 Å, 6 Lu at 3.34 Å
Cu ×4 at 0.5000 0.5000 0.5000; neighbours 8 Lu at 2.89 Å, 6 Ru at 3.34 Å
Ru ×4 at 0.5000 0.5000 0.0000; neighbours 8 Lu at 2.89 Å, 6 Cu at 3.34 Å
Volume 74.2 Å³ per formula unit, formation energy -35 kcal/mol

---

### InAs
Space group Fm-3m (No. 225), 8 atoms in the conventional cell
Cell: a = 5.638 Å
In ×4 at 0.0000 0.0000 0.0000; neighbours 6 As at 2.82 Å
As ×4 at 0.0000 0.0000 0.5000; neighbours 6 In at 2.82 Å
Volume 44.8 Å³ per formula unit, formation energy -5 kcal/mol

---

### Pr2ZnIn
Space group Fm-3m (No. 225), 16 atoms in the conventional cell
Cell: a = 7.532 Å
Pr ×8 at 0.7500 0.2500 0.7500; neighbours 4 Zn at 3.26 Å, 4 In at 3.26 Å, 6 Pr at 3.77 Å
Zn ×4 at 0.0000 0.5000 0.5000; neighbours 8 Pr at 3.26 Å
In ×4 at 0.5000 0.0000 0.0000; neighbours 8 Pr at 3.26 Å
Volume 106.8 Å³ per formula unit, formation energy -44 kcal/mol

---

### Li2TiB2O6
Space group P1 (No. 1), 44 atoms in the conventional cell
Cell: a = 5.111 Å, b = 8.628 Å, c = 9.688 Å, α = 89.78 °, β = 87.62 °, γ = 89.19 °
Li ×1 at 0.3106 0.5335 0.5950; neighbours 4 O at 1.93–2.08 Å
Li ×1 at 0.3731 0.5487 0.1696; neighbours 5 O at 1.89–2.35 Å
Li ×1 at 0.6155 0.4492 0.8467; neighbours 5 O at 1.89–2.24 Å
Li ×1 at 0.6866 0.4617 0.3878; neighbours 5 O at 1.95–2.35 Å
Li ×1 at 0.6927 0.1323 0.8820; neighbours 5 O at 2.02–2.19 Å
Li ×1 at 0.8514 0.9533 0.1151; neighbours 5 O at 1.91–2.33 Å
Li ×1 at 0.8120 0.6407 0.6236; neighbours 5 O at 1.95–2.13 Å
Li ×1 at 0.8840 0.9568 0.6576; neighbours 5 O at 1.91–2.32 Å
Ti ×1 at 0.1175 0.7166 0.8826; neighbours 6 O at 1.84–2.11 Å
Ti ×1 at 0.3753 0.2037 0.6277; neighbours 6 O at 1.83–2.33 Å
Ti ×1 at 0.5936 0.8035 0.3702; neighbours 6 O at 1.81–2.18 Å
Ti ×1 at 0.9003 0.2859 0.1248; neighbours 6 O at 1.90–2.04 Å
B ×1 at 0.1533 0.6951 0.3893; neighbours 3 O at 1.37–1.39 Å
B ×1 at 0.1636 0.3601 0.8681; neighbours 3 O at 1.38–1.39 Å
B ×1 at 0.3426 0.1933 0.1066; neighbours 3 O at 1.37–1.40 Å
B ×1 at 0.3357 0.8533 0.6315; neighbours 3 O at 1.38 Å
B ×1 at 0.6600 0.1504 0.3674; neighbours 3 O at 1.36 Å
B ×1 at 0.6622 0.7990 0.8715; neighbours 3 O at 1.35–1.38 Å
B ×1 at 0.8362 0.6436 0.1344; neighbours 3 O at 1.36–1.38 Å
B ×1 at 0.8327 0.3133 0.6283; neighbours 3 O at 1.36–1.39 Å
O ×1 at 0.0756 0.6856 0.0768; neighbours 1 B at 1.38 Å, 1 Ti at 1.90 Å, 1 Li at 2.14 Å
O ×1 at 0.0903 0.3509 0.6133; neighbours 1 B at 1.36 Å, 1 Ti at 1.93 Å, 1 Li at 1.95 Å
O ×1 at 0.1261 0.1017 0.1071; neighbours 1 B at 1.37 Å, 1 Li at 1.91 Å, 1 Ti at 1.95 Å
O ×1 at 0.2561 0.0058 0.6490; neighbours 1 B at 1.38 Å, 1 Ti at 1.83 Å, 1 Li at 1.95 Å
O ×1 at 0.1565 0.7400 0.6660; neighbours 1 B at 1.38 Å, 3 Li at 2.03–2.32 Å, 1 Ti at 2.11 Å
O ×1 at 0.2628 0.3478 0.1258; neighbours 1 B at 1.40 Å, 1 Li at 1.89 Å, 1 Ti at 1.94 Å
O ×1 at 0.2352 0.8470 0.3742; neighbours 1 B at 1.39 Å, 1 Ti at 1.86 Å
O ×1 at 0.3568 0.2547 0.8290; neighbours 1 B at 1.38 Å, 1 Ti at 2.00 Å, 2 Li at 2.08–2.16 Å
O ×1 at 0.2376 0.5143 0.8546; neighbours 1 B at 1.39 Å, 1 Ti at 1.86 Å, 1 Li at 2.00 Å
O ×1 at 0.3644 0.5932 0.3873; neighbours 1 B at 1.38 Å, 3 Li at 1.99–2.14 Å, 1 Ti at 2.18 Å
O ×1 at 0.4380 0.1945 0.4407; neighbours 1 B at 1.36 Å, 1 Ti at 1.83 Å
*/
Delta –
Rx –